== Input ==
____________
Crystal structures (calculated, machine-learned potential, ±0.03 eV/atom)

### Sr2SnNbO6
Space group I4/mmm (No. 139), 20 atoms in the conventional cell
Cell: a = 5.772 Å, c = 7.957 Å
Sr ×4 at 0.5000 0.0000 0.7500
Nb ×2 at 0.5000 0.5000 0.5000
Sn ×2 at 0.0000 0.0000 0.5000
O ×8 at 0.2532 0.2532 0.0000
O ×4 at 0.0000 0.0000 0.2454
Volume 132.5 Å³ per formula unit, formation energy -2.774 eV/atom
Same arrangement of atoms: K2LiNbF6, Rb2NaPdF6, Sr2CrSnO6, Rb2NaMnF6

---

### CaTi2S4
Space group C2/m (No. 12), 14 atoms in the conventional cell
Cell: a = 14.292 Å, b = 3.540 Å, c = 5.965 Å, β = 111.92 °
Ca ×2 at 0.5000 0.5000 0.5000
Ti ×4 at 0.2559 0.0000 0.7757
S ×4 at 0.1474 0.5000 0.4951
S ×4 at 0.1367 0.0000 0.9813
Volume 140.0 Å³ per formula unit, formation energy -1.754 eV/atom

---

### Sr2MgTi6N2O11
Space group Cm (No. 8), 44 atoms in the conventional cell
Cell: a = 14.542 Å, b = 3.905 Å, c = 9.648 Å, β = 101.48 °
Sr ×2 at 0.4797 0.0000 0.1896
Sr ×2 at 0.0524 0.5000 0.8223
Mg ×2 at 0.5192 0.5000 0.5065
Ti ×2 at 0.3799 0.5000 0.9366
Ti ×2 at 0.3418 0.5000 0.5948
Ti ×2 at 0.2805 0.5000 0.2658
Ti ×2 at 0.2530 0.0000 0.7640
Ti ×2 at 0.1959 0.0000 0.4276
Ti ×2 at 0.1485 0.0000 0.0769
N ×2 at 0.2853 0.5000 0.7606
N ×2 at 0.1810 0.0000 0.9097
O ×2 at 0.4672 0.5000 0.6808
O ×2 at 0.3926 0.5000 0.3994
O ×2 at 0.3539 0.5000 0.1113
O ×2 at 0.3888 0.0000 0.9052
O ×2 at 0.3224 0.0000 0.5763
O ×2 at 0.2567 0.0000 0.2479
O ×2 at 0.2192 0.5000 0.4425
O ×2 at 0.1494 0.5000 0.1272
O ×2 at 0.1461 0.0000 0.6098
O ×2 at 0.0726 0.0000 0.3313
O ×2 at 0.5166 0.5000 0.0093
Volume 268.5 Å³ per formula unit, formation energy -2.919 eV/atom

---

### LiMnSiO4
Space group P4_322 (No. 95), 28 atoms in the conventional cell
Cell: a = 5.481 Å, c = 8.450 Å
Li ×4 at 0.0000 0.2263 0.0000
Mn ×4 at 0.5000 0.7687 0.5000
Si ×4 at 0.2611 0.2611 0.6250
O ×8 at 0.9859 0.2596 0.2658
O ×8 at 0.2597 0.4929 0.9896
Volume 63.5 Å³ per formula unit, formation energy -2.591 eV/atom
Same arrangement of atoms: LiCuNbO4, LiVSiO4, LiMnSnO4

-----

# Crystal structures (calculated, ±5 kJ/mol per atom)

PrOs4Sb12
Space group Im-3 (No. 204), 34 atoms in the conventional cell
Cell: a = 9.276 Å
Pr ×2 at 0.5000 0.5000 0.5000; neighbours 12 Sb at 3.47 Å, 8 Os at 4.02 Å
Sb ×24 at 0.6596 0.0000 0.1557; neighbours 2 Os at 2.62 Å, 2 Sb at 2.89–2.96 Å, 1 Pr at 3.47 Å
Os ×8 at 0.7500 0.7500 0.7500; neighbours 6 Sb at 2.62 Å, 2 Pr at 4.02 Å
Volume 399.0 Å³ per formula unit, formation energy −419 kJ/mol
Same arrangement of atoms: CaFe4Sb12, SmFe4P12, YbFe4P12, LaOs4As12

---

SrCaSiO4
Space group Pna2_1 (No. 33), 84 atoms in the conventional cell
Cell: a = 20.762 Å, b = 9.335 Å, c = 5.554 Å
Sr ×4 at 0.1104 0.4214 0.7357; neighbours 10 O at 2.37–3.30 Å
Sr ×4 at 0.5555 0.5765 0.2106; neighbours 10 O at 2.37–3.23 Å
Sr ×4 at 0.7216 0.9243 0.2585; neighbours 10 O at 2.37–3.37 Å
Ca ×4 at 0.1653 0.7964 0.7591; neighbours 8 O at 2.34–2.75 Å
Ca ×4 at 0.3320 0.7003 0.7495; neighbours 8 O at 2.29–2.72 Å
Ca ×4 at 0.4974 0.7998 0.7073; neighbours 8 O at 2.35–2.65 Å
Si ×4 at 0.9260 0.4147 0.7422; neighbours 4 O at 1.61–1.64 Å
Si ×4 at 0.2421 0.9159 0.2474; neighbours 4 O at 1.61–1.64 Å
Si ×4 at 0.4064 0.5829 0.2108; neighbours 4 O at 1.60–1.64 Å
O ×4 at 0.3925 0.1665 0.9715; neighbours 1 Si at 1.64 Å, 2 Ca at 2.34–2.65 Å, 3 Sr at 2.72–3.00 Å
O ×4 at 0.4482 0.4336 0.2091; neighbours 1 Si at 1.64 Å, 2 Ca at 2.45–2.70 Å, 3 Sr at 2.60–2.79 Å
____________

== To do ==
Give each line further up that contains "formation".

== Result ==
Volume 132.5 Å³ per formula unit, formation energy -2.774 eV/atom
Volume 140.0 Å³ per formula unit, formation energy -1.754 eV/atom
Volume 268.5 Å³ per formula unit, formation energy -2.919 eV/atom
Volume 63.5 Å³ per formula unit, formation energy -2.591 eV/atom
Volume 399.0 Å³ per formula unit, formation energy −419 kJ/mol